This strange material could reveal the link between classical and quantum physics.

Classical and quantum physics are defined by what makes them so different, but an even bigger question has plagued physicists for decades: what links these two opposing views together? Why do the fundamental laws of classical physics fail at the quantum level, and can they be reconciled?

Now, thanks to a newly developed material, scientists might be closing in on the answer, because they’ve devised a way to see quantum mechanics occur on a scale visible to the naked eye.

“We found a particular material that is straddling these two regimes,” says team leader N. Peter Armitage, from Johns Hopkins University.

“Usually we think of quantum mechanics as a theory of small things, but in this system quantum mechanics is appearing on macroscopic length scales. The experiments are made possible by unique instrumentation developed in my laboratory.”

The material in question is a type of topological insulator. This type of material was first predicted back in the 1980s, and scientists have been producing different variations of it since 2007.

Topological insulators are special because they’re conductive on their outer layer but, internally, it’s an insulator. This means that electrons can only flow along the outside of the material, causing them to display some really weird behaviours.

For their experiment, Armitage and his team created topological insulators made from pieces of bismuth and selenium that were about the size of finger nail clippings of various thicknesses.

They revealed for the first time that these two elements offer a way for physicts to see the quantum phenomena on a much larger scale than usual.

To figure this out, they sent a beam of terahertz radiation (sometimes called THz or T-rays – an invisible spectrum of light) through these insulators, measuring the beam as it travelled.

The team found that the beam changed as it passed through the material by rotating slightly – an effect that’s usually only observed at the atomic scale.

Pasted in at this point: simulation data
____________
## Crystal structure (calculated, from a machine-learned potential, ±0.03 eV/atom)

YCCl
Space group C2/m (No. 12), 12 atoms in the conventional cell
Cell: a = 6.818 Å, b = 3.706 Å, c = 9.307 Å, β = 95.53 °
Y ×4 at 0.1416 0.0000 0.6597; neighbours 5 C at 2.32–2.65 Å, 3 Cl at 2.72–2.87 Å
C ×4 at 0.4262 0.0000 0.5419; neighbours 1 C at 1.33 Å, 5 Y at 2.32–2.65 Å
Cl ×4 at 0.1763 0.0000 0.1590; neighbours 3 Y at 2.72–2.87 Å
Volume 58.5 Å³ per formula unit, formation energy −1.493 eV/atom

-----

Relaxed crystal structures (computed, ±3 kJ/mol per atom)

SiO2
Space group P2_13 (No. 198), 24 atoms in the conventional cell
Cell: a = 7.037 Å
Si ×4; neighbours 4 O at 1.59 Å
Si ×4; neighbours 4 O at 1.60 Å
O ×12; neighbours 2 Si at 1.61 Å
O ×4; neighbours 2 Si at 1.59 Å
Volume 43.6 Å³ per formula unit, formation energy −917 kJ/mol

---

BiBr3
Space group C2/m (No. 12), 16 atoms in the conventional cell
Cell: a = 7.080 Å, b = 12.245 Å, c = 6.732 Å, β = 110.51 °
Bi ×4; neighbours 6 Br at 2.86 Å
Br ×8; neighbours 2 Bi at 2.86 Å
Br ×4; neighbours 2 Bi at 2.87 Å
Volume 136.7 Å³ per formula unit, formation energy −258 kJ/mol

* * *

Relaxed crystal structure (±0.03 eV/atom)

### Al4Fe2Si5O18
Space group Cccm (No. 66), 116 atoms in the conventional cell
Cell: a = 9.791 Å, b = 17.225 Å, c = 9.276 Å
Al ×8 at 0.8065 0.0499 0.5000; neighbours 4 O at 1.71–1.77 Å
Al ×8 at 0.2500 0.2500 0.2500; neighbours 4 O at 1.75 Å
Fe ×8 at 0.0000 0.1626 0.2500; neighbours 6 O at 2.14 Å
Si ×8 at 0.2649 0.1347 0.5000; neighbours 4 O at 1.57–1.63 Å
Si ×8 at 0.4214 0.1907 0.0000; neighbours 4 O at 1.59–1.63 Å
Si ×4 at 0.5000 0.5000 0.2500; neighbours 4 O at 1.62 Å
O ×16 at 0.3961 0.2448 0.1422; neighbours 1 Si at 1.63 Å, 1 Al at 1.75 Å, 1 Fe at 2.14 Å
O ×16 at 0.1937 0.1732 0.3575; neighbours 1 Si at 1.63 Å, 1 Al at 1.75 Å, 1 Fe at 2.15 Å
O ×16 at 0.9148 0.0611 0.3484; neighbours 1 Si at 1.62 Å, 1 Al at 1.77 Å, 1 Fe at 2.14 Å
O ×8 at 0.2507 0.0438 0.5000; neighbours 1 Si at 1.57 Å, 1 Al at 1.71 Å
O ×8 at 0.4221 0.1632 0.5000; neighbours 2 Si at 1.60 Å
O ×8 at 0.3148 0.1214 0.0000; neighbours 1 Si at 1.59 Å, 1 Al at 1.71 Å
Volume 391.1 Å³ per formula unit, formation energy −3.047 eV/atom
____________
(end of the data)

Even better, the amount of change they saw could be accurately predicted using the same complex mathematics that govern at the quantum level. This is the first time researchers have witnessed quantum mechanics occurring on the macro scale in a topological insulator.

What follows is a table of results that someone left in the page.
/*
Relaxed crystal structures (computed, machine-learned potential, ±3 kJ/mol per atom)

Ce2Sb2Se5
Space group P2_1/c (No. 14), 36 atoms in the conventional cell
Cell: a = 15.898 Å, b = 5.871 Å, c = 11.762 Å, β = 111.70 °
Ce ×4 at 0.1625 0.2490 0.8310; neighbours 7 Se at 2.98–3.19 Å
Ce ×4 at 0.6150 0.7435 0.3077; neighbours 6 Se at 2.81–3.08 Å
Sb ×4 at 0.9283 0.1846 0.9642; neighbours 2 Se at 2.80 Å
Sb ×4 at 0.6206 0.2484 0.5607; neighbours 5 Se at 2.54–2.97 Å
Se ×4 at 0.4068 0.7561 0.7025; neighbours 3 Ce at 2.95–3.08 Å, 2 Sb at 2.96 Å
Se ×4 at 0.0001 0.0007 0.3457; neighbours 2 Sb at 2.80 Å, 2 Ce at 3.03 Å
Se ×4 at 0.1946 0.2482 0.0971; neighbours 3 Ce at 2.81–2.98 Å
Se ×4 at 0.3786 0.2522 0.4390; neighbours 2 Sb at 2.93 Å, 3 Ce at 2.94–3.19 Å
Se ×4 at 0.7925 0.2512 0.1467; neighbours 1 Sb at 2.54 Å, 2 Ce at 3.01 Å
Volume 255.0 Å³ per formula unit, formation energy -1050 kJ/mol

CeSbTe
Space group P4/nmm (No. 129), 6 atoms in the conventional cell, origin choice 2
Cell: a = 4.327 Å, c = 9.434 Å
Ce ×2 at 0.7500 0.7500 0.7250; neighbours 5 Te at 3.20–3.31 Å, 4 Sb at 3.38 Å, 4 Ce at 4.33 Å
Sb ×2 at 0.2500 0.7500 0.0000; neighbours 4 Sb at 3.06 Å, 4 Ce at 3.38 Å
Te ×2 at 0.7500 0.7500 0.3741; neighbours 5 Ce at 3.20–3.31 Å
Volume 88.3 Å³ per formula unit, formation energy -415 kJ/mol

Ce2SbTe
Space group P4/mmm (No. 123), 4 atoms in the conventional cell
Cell: a = 4.500 Å, c = 6.359 Å
Ce ×1 at 0.5000 0.5000 0.0000; neighbours 2 Sb at 3.18 Å, 4 Te at 3.18 Å, 12 Ce at 4.50 Å
Ce ×1 at 0.0000 0.0000 0.5000; neighbours 2 Te at 3.18 Å, 4 Sb at 3.18 Å, 12 Ce at 4.50 Å
Sb ×1 at 0.5000 0.5000 0.5000; neighbours 6 Ce at 3.18 Å
Te ×1 at 0.0000 0.0000 0.0000; neighbours 6 Ce at 3.18 Å
Volume 128.8 Å³ per formula unit, formation energy -616 kJ/mol

* * *

Relaxed crystal structures (±1.2 kcal/mol per atom)

Ce4Zn3Sb8
Space group P-4m2 (No. 115), 15 atoms in the conventional cell
Cell: a = 4.363 Å, c = 20.446 Å
Ce ×2 at 0.0000 0.5000 0.1224; neighbours 9 Sb at 3.23–4.04 Å, 2 Zn at 3.32 Å, 4 Ce at 4.36 Å
Ce ×2 at 0.0000 0.5000 0.6367; neighbours 8 Sb at 3.25–3.28 Å, 4 Zn at 3.55 Å, 4 Ce at 4.36 Å
Zn ×1 at 0.5000 0.5000 0.5000; neighbours 4 Sb at 2.76 Å, 4 Ce at 3.55 Å
Zn ×1 at 0.0000 0.0000 0.0000; neighbours 4 Sb at 2.67 Å, 4 Ce at 3.32 Å
Zn ×1 at 0.0000 0.0000 0.5000; neighbours 4 Sb at 2.76 Å, 4 Ce at 3.55 Å
Sb ×2 at 0.0000 0.5000 0.4171; neighbours 4 Zn at 2.76 Å, 4 Ce at 3.28 Å
Sb ×2 at 0.0000 0.5000 0.9247; neighbours 2 Zn at 2.67 Å, 5 Ce at 3.23–4.04 Å
Sb ×2 at 0.5000 0.5000 0.2455; neighbours 4 Sb at 3.08 Å, 4 Ce at 3.25–3.33 Å
Sb ×2 at 0.0000 0.0000 0.2454; neighbours 4 Sb at 3.08 Å, 4 Ce at 3.25–3.33 Å
Volume 389.1 Å³ per formula unit, formation energy -289 kcal/mol

CeSe2
Space group P1 (No. 1), 48 atoms in the conventional cell
Cell: a = 7.849 Å, b = 11.258 Å, c = 17.637 Å, α = 72.00 °, β = 89.48 °, γ = 70.98 °
Ce ×1 at 0.2376 0.2304 0.4291; neighbours 8 Se at 2.85–3.49 Å
Ce ×1 at 0.6264 0.7222 0.6418; neighbours 8 Se at 2.79–3.38 Å
Ce ×1 at 0.9141 0.6619 0.2700; neighbours 8 Se at 2.87–3.62 Å
Ce ×1 at 0.4362 0.3369 0.7272; neighbours 9 Se at 2.91–3.95 Å
Ce ×1 at 0.2737 0.7701 0.0568; neighbours 8 Se at 2.89–3.63 Å
Ce ×1 at 0.0058 0.2339 0.8469; neighbours 7 Se at 2.87–3.15 Å
Ce ×1 at 0.5647 0.3744 0.2351; neighbours 8 Se at 2.90–3.47 Å
Ce ×1 at 0.0860 0.6490 0.7892; neighbours 8 Se at 2.83–4.04 Å
Ce ×1 at 0.5755 0.4551 0.4542; neighbours 9 Se at 2.90–3.57 Å
Ce ×1 at 0.0274 0.5186 0.5393; neighbours 8 Se at 2.85–3.34 Å
*/
(end of the data)

That might not sound like a big deal, but the insulator has given the team a rare opportunity to reproduce a quantum effect in a larger object, and it shows a promising link between the world of quantum and classical mechanics.

This link is something scientists have been chasing for decades, as part of the hunt for the elusive ‘theory of everything‘.

To put it simply, scientists know that the rules of the quantum world – which explain how atoms operate on an extremely small scale – have to somehow be linked to the everyday classical world – the rules of bigger systems, like how a ball rolls or a rocket is launched.

But the problem is, this link is elusive. Many of the rules of classical physics break down at the quantum level. For example, gravity, which is crucial to our world, doesn’t seem to affect quantum systems at all, and the rules of classical physics can’t explain the ‘spooky action at a distance‘ of quantum entanglement.

This experiment suggests that topological insulators could be the way we finally see that link once and for all, if we can continue to manipulate them further.

/*
Relaxed crystal structures (computed, from a machine-learned potential, ±0.7 kcal/mol per atom)

### Ba6Nb4S13O3
Space group Pnma (No. 62), 104 atoms in the conventional cell
Cell: a = 24.076 Å, b = 14.207 Å, c = 7.794 Å
Ba ×4; neighbours 2 O at 2.82 Å, 7 S at 3.15–3.87 Å
Ba ×4; neighbours 1 O at 2.78 Å, 9 S at 3.18–3.67 Å
Ba ×8; neighbours 2 O at 2.82–2.83 Å, 7 S at 3.13–3.42 Å
Ba ×8; neighbours 1 O at 2.72 Å, 9 S at 3.19–3.88 Å
Nb ×8; neighbours 1 O at 1.82 Å, 3 S at 2.26–2.30 Å
Nb ×4; neighbours 4 S at 2.25–2.29 Å
Nb ×4; neighbours 1 O at 1.82 Å, 3 S at 2.23–2.31 Å
S ×8; neighbours 1 Nb at 2.30 Å, 4 Ba at 3.18–3.35 Å
S ×4; neighbours 1 Nb at 2.23 Å, 4 Ba at 3.41–3.88 Å
S ×8; neighbours 1 Nb at 2.31 Å, 4 Ba at 3.21–3.42 Å
S ×4; neighbours 1 Nb at 2.25 Å, 3 Ba at 3.20–3.37 Å
S ×8; neighbours 1 Nb at 2.26 Å, 3 Ba at 3.15–3.27 Å
S ×8; neighbours 1 Nb at 2.27 Å, 4 Ba at 3.25–3.67 Å
S ×4; neighbours 1 Nb at 2.29 Å, 3 Ba at 3.22–3.26 Å
S ×8; neighbours 1 Nb at 2.27 Å, 4 Ba at 3.13–3.61 Å
O ×4; neighbours 1 Nb at 1.82 Å, 3 Ba at 2.78–2.83 Å
O ×8; neighbours 1 Nb at 1.82 Å, 3 Ba at 2.72–2.82 Å
Volume 666.4 Å³ per formula unit, formation energy -1220 kcal/mol

### BaSrNbSbO6
Space group P1 (No. 1), 40 atoms in the conventional cell
Cell: a = 8.409 Å, b = 8.566 Å, c = 8.628 Å, α = 87.55 °, β = 88.48 °, γ = 87.26 °
Ba ×1; neighbours 11 O at 2.69–3.63 Å
Ba ×1; neighbours 12 O at 2.66–3.62 Å
Ba ×1; neighbours 11 O at 2.67–3.55 Å
Ba ×1; neighbours 10 O at 2.66–3.59 Å
Sr ×1; neighbours 10 O at 2.47–2.98 Å
Sr ×1; neighbours 5 O at 2.47–3.19 Å
Sr ×1; neighbours 7 O at 2.48–3.28 Å
Sr ×1; neighbours 10 O at 2.52–3.31 Å
Nb ×1; neighbours 6 O at 1.86–2.20 Å
Nb ×1; neighbours 6 O at 1.85–2.19 Å
Nb ×1; neighbours 6 O at 1.85–2.21 Å
Nb ×1; neighbours 6 O at 1.86–2.16 Å
Sb ×1; neighbours 3 O at 1.96–2.00 Å
Sb ×1; neighbours 3 O at 1.98–2.01 Å
Sb ×1; neighbours 3 O at 1.97–2.04 Å
Sb ×1; neighbours 3 O at 1.95–1.99 Å
O ×1; neighbours 1 Sb at 1.96 Å, 1 Nb at 2.13 Å, 3 Sr at 2.58–3.28 Å, 1 Ba at 3.38 Å
O ×1; neighbours 1 Sb at 1.98 Å, 1 Nb at 2.15 Å, 2 Sr at 2.63–2.72 Å, 1 Ba at 3.20 Å
O ×1; neighbours 1 Sb at 1.99 Å, 1 Nb at 2.17 Å, 2 Sr at 2.63–2.98 Å, 1 Ba at 2.97 Å
O ×1; neighbours 1 Sb at 1.95 Å, 1 Nb at 2.14 Å, 2 Sr at 2.52–2.65 Å
O ×1; neighbours 1 Nb at 1.91 Å, 2 Sr at 2.55–3.31 Å, 2 Ba at 2.70–3.55 Å
O ×1; neighbours 1 Nb at 1.91 Å, 1 Sr at 2.47 Å, 2 Ba at 2.78–3.17 Å
O ×1; neighbours 1 Nb at 1.87 Å, 1 Sr at 2.54 Å, 2 Ba at 2.73–3.38 Å
O ×1; neighbours 1 Nb at 1.88 Å, 1 Sr at 2.67 Å, 2 Ba at 2.68–3.63 Å
O ×1; neighbours 1 Nb at 1.85 Å, 1 Sr at 2.48 Å, 2 Ba at 2.91–3.12 Å
O ×1; neighbours 1 Nb at 1.86 Å, 1 Sr at 2.53 Å, 2 Ba at 2.75–3.27 Å
O ×1; neighbours 1 Nb at 1.85 Å, 2 Sr at 2.48–3.19 Å, 2 Ba at 2.91–3.34 Å
O ×1; neighbours 1 Nb at 1.86 Å, 1 Sr at 2.56 Å, 1 Ba at 2.69 Å
O ×1; neighbours 1 Nb at 1.87 Å, 3 Ba at 2.66–3.09 Å
O ×1; neighbours 1 Nb at 1.90 Å, 1 Sr at 2.56 Å, 2 Ba at 2.66–3.00 Å
O ×1; neighbours 1 Nb at 1.87 Å, 3 Ba at 2.67–3.22 Å
O ×1; neighbours 1 Nb at 1.89 Å, 1 Sr at 2.47 Å, 3 Ba at 2.73–3.37 Å
O ×1; neighbours 1 Sb at 2.00 Å, 1 Nb at 2.07 Å, 1 Sr at 2.54 Å, 2 Ba at 2.84–3.59 Å
O ×1; neighbours 1 Sb at 1.97 Å, 1 Nb at 2.10 Å, 1 Sr at 2.47 Å, 1 Ba at 2.86 Å
O ×1; neighbours 1 Sb at 2.01 Å, 1 Nb at 2.16 Å, 2 Sr at 2.55–2.64 Å, 2 Ba at 3.30–3.55 Å
O ×1; neighbours 1 Sb at 2.04 Å, 1 Nb at 2.13 Å, 2 Sr at 2.56–2.70 Å, 2 Ba at 3.25–3.62 Å
O ×1; neighbours 1 Sb at 1.98 Å, 1 Nb at 2.19 Å, 2 Ba at 2.67–3.31 Å, 1 Sr at 2.76 Å
*/

Though the new experiment is definitely a step in the right direction and “a piece of the puzzle”, according to Armitage, there’s still a lot of work for researchers to do before the link between the two different physical worlds is fully understood.

The hope is that one day we’ll have a completed picture of physics, and new materials like the team’s topological insulator might be the way we get there.

Team develops compact, high-power terahertz source at room temperature

Terahertz (THz) radiation—radiation in the wavelength range of 30 to 300 microns—is gaining attention due to its applications in security screening, medical and industrial imaging, agricultural inspection, astronomical research, and other areas. Traditional methods of generating terahertz radiation, however, usually involve large and expensive instruments, some of which also require cryogenic cooling. A compact terahertz source—similar to the laser diode found in a DVD player —operating at room temperature with high power has been a dream device in the terahertz community for decades.

Manijeh Razeghi, Walter P. Murphy Professor of Electrical Engineering and Computer Science at Northwestern University‘s McCormick School of Engineering and Applied Science, and her group has brought this dream device closer to reality by developing a compact, room-temperature source with an of 215 microwatts.

Razeghi presented the research October 7 at the International Conference and Exhibition on Lasers, Optics & Photonics in San Antonio, and will also present at the European Cooperation in Science and Technology conference in Sheffield, England on October 10. The findings were published July 1 in the journal Applied Physics Letters and was presented at the SPIE Optics + Photonics conference in August in San Diego.

Razeghi’s group is a world leader in developing quantum cascade lasers (QCL), compact semiconductor lasers typically emitting in the mid-infrared spectrum ( of 3 to 16 microns).

Terahertz radiation is generated through nonlinear mixing of two mid-infrared wavelengths at 9.3 microns and 10.4 microns inside a single quantum cascade laser. By stacking two different QCL emitters in a single laser, the researchers created a monolithic nonlinear mixer to convert the mid-infrared signals into , using a process called difference frequency generation. The size is similar to standard , and a wide spectral range has already been demonstrated (1 to 4.6 THz).

“Using a room-temperature mid-infrared laser to generate terahertz light bypasses the temperature barrier, and all we need to do is to make the output power high enough for practical applications,” said Razeghi, who leads Northwestern’s Center for Quantum Devices (CQD). “Most applications require a minimum of microwatt power levels, but, of course, the higher the better.”

The achieved output power, 215 microwatts, is more than three times higher than earlier demonstrations. This dramatic boost is due to a number of novelties, including Cherenkov phase matching, epilayer down mounting, symmetric current injection, and anti-reflection coating.